FOIA Request Yields Inhofe Landing Details (With Audio)
[numbers from a calculation, not part of this article]
## Crystal structures (computed, machine-learned potential, ±0.05 eV/atom)

### MgCu3NbS4
Space group Cm (No. 8), 18 atoms in the conventional cell
Cell: a = 8.190 Å, b = 8.177 Å, c = 5.348 Å, β = 91.61 °
Mg ×2 at 0.4963 0.0000 0.9403; neighbours 4 S at 2.43–2.45 Å
Nb ×2 at 0.0100 0.0000 0.0458; neighbours 4 S at 2.38–2.45 Å, 1 Cu at 2.59 Å
Cu ×4 at 0.2566 0.2484 0.0040; neighbours 4 S at 2.37–2.43 Å
Cu ×2 at 0.9644 0.0000 0.5231; neighbours 3 S at 2.27–2.43 Å, 1 Nb at 2.59 Å
S ×2 at 0.7370 0.0000 0.2210; neighbours 3 Cu at 2.37–2.43 Å, 1 Mg at 2.44 Å, 1 Nb at 2.45 Å
S ×2 at 0.2751 0.0000 0.2390; neighbours 1 Nb at 2.38 Å, 2 Cu at 2.39 Å, 1 Mg at 2.45 Å
S ×4 at 0.5020 0.7275 0.7613; neighbours 3 Cu at 2.27–2.43 Å, 1 Nb at 2.40 Å, 1 Mg at 2.43 Å
Volume 179.0 Å³ per formula unit, formation energy -0.540 eV/atom

---

### Lu2Sn2O7
Space group Fd-3m (No. 227), 88 atoms in the conventional cell, origin choice 2
Cell: a = 10.249 Å
Lu ×16 at 0.2500 0.2500 0.5000; neighbours 8 O at 2.22–2.45 Å
Sn ×16 at 0.7500 0.2500 0.5000; neighbours 6 O at 2.03 Å
O ×8 at 0.1250 0.1250 0.6250; neighbours 4 Lu at 2.22 Å
O ×48 at 0.6250 0.9102 0.6250; neighbours 2 Sn at 2.03 Å, 2 Lu at 2.45 Å
Volume 134.6 Å³ per formula unit, formation energy -2.936 eV/atom
Same arrangement of atoms: Sc2Ge2O7, Tb2Mo2O7, Tl2Pb2O7, Dy2V2O7

---

### PbFeP2O7
Space group P2_1/c (No. 14), 44 atoms in the conventional cell
Cell: a = 5.362 Å, b = 8.280 Å, c = 13.749 Å, β = 112.17 °
Fe ×4 at 0.5710 0.8526 0.8935; neighbours 5 O at 2.00–2.16 Å
P ×4 at 0.5877 0.0381 0.3378; neighbours 4 O at 1.51–1.60 Å
P ×4 at 0.1994 0.8000 0.0169; neighbours 4 O at 1.52–1.60 Å
Pb ×4 at 0.0671 0.1767 0.7794; neighbours 8 O at 2.40–2.91 Å
O ×4 at 0.2868 0.0652 0.3002; neighbours 1 P at 1.51 Å, 2 Pb at 2.40–2.69 Å
O ×4 at 0.5788 0.0983 0.9036; neighbours 1 P at 1.53 Å, 1 Fe at 2.04 Å, 1 Pb at 2.71 Å
O ×4 at 0.2902 0.6207 0.2331; neighbours 1 P at 1.53 Å, 1 Fe at 2.16 Å, 2 Pb at 2.50–2.91 Å
O ×4 at 0.3351 0.3616 0.1510; neighbours 1 P at 1.51 Å, 1 Fe at 2.00 Å, 1 Pb at 2.68 Å
O ×4 at 0.2768 0.6148 0.0477; neighbours 2 P at 1.60 Å
O ×4 at 0.0715 0.1697 0.9752; neighbours 1 P at 1.52 Å, 1 Fe at 2.09 Å, 1 Pb at 2.68 Å
O ×4 at 0.1992 0.6850 0.4068; neighbours 1 P at 1.52 Å, 1 Fe at 2.09 Å, 1 Pb at 2.67 Å
Volume 141.3 Å³ per formula unit, formation energy -2.211 eV/atom

---

### Mg14HfVO16
Space group Pmmm (No. 47), 32 atoms in the conventional cell
Cell: a = 4.241 Å, b = 8.487 Å, c = 8.490 Å
Hf ×1 at 0.5000 0.5000 0.5000; neighbours 6 O at 2.12–2.23 Å
Mg ×1 at 0.5000 0.0000 0.0000; neighbours 6 O at 2.07–2.12 Å
Mg ×1 at 0.5000 0.0000 0.5000; neighbours 6 O at 2.01–2.13 Å
Mg ×2 at 0.0000 0.5000 0.2438; neighbours 6 O at 2.07–2.18 Å
Mg ×2 at 0.0000 0.0000 0.2490; neighbours 6 O at 2.11–2.13 Å
Mg ×2 at 0.0000 0.7515 0.0000; neighbours 6 O at 2.11–2.13 Å
Mg ×2 at 0.0000 0.7562 0.5000; neighbours 6 O at 2.07–2.17 Å
Mg ×4 at 0.5000 0.7541 0.2467; neighbours 6 O at 2.09–2.16 Å
V ×1 at 0.5000 0.5000 0.0000; neighbours 6 O at 2.07–2.17 Å
O ×2 at 0.5000 0.7562 0.0000; neighbours 5 Mg at 2.07–2.12 Å, 1 V at 2.17 Å
O ×2 at 0.5000 0.7628 0.5000; neighbours 5 Mg at 2.01–2.15 Å, 1 Hf at 2.23 Å
O ×4 at 0.0000 0.7497 0.2496; neighbours 6 Mg at 2.12 Å
O ×1 at 0.0000 0.5000 0.0000; neighbours 4 Mg at 2.07–2.13 Å, 2 V at 2.12 Å
O ×1 at 0.0000 0.5000 0.5000; neighbours 2 Hf at 2.12 Å, 4 Mg at 2.17 Å
O ×1 at 0.0000 0.0000 0.0000; neighbours 6 Mg at 2.11 Å
O ×1 at 0.0000 0.0000 0.5000; neighbours 6 Mg at 2.07–2.13 Å
-- end --
Newly released audio recordings detail first-hand witness accounts of Sen. James Inhofe’s (R-Okla.) October 21 landing on a closed, marked and occupied runway in south Texas, and suggest runway workers may have had reason to fear for their lives. Three separate audio segments have been made available through a Freedom of Information Act request, along with a section of an incident report. AVweb has merged the audio segments into one file and posted the Incident Report page. Click through for direct links.

Newly released audio recordings detail first-hand witness accounts of Sen. James Inhofe's (R-Okla.) October 21 landing on a closed, marked and occupied runway in south Texas, and suggest runway workers may have had reason to fear for their lives. Three separate audio segments have been made available through a Freedom of Information Act request, along with a section of an incident report. AVweb has merged the audio segments into one file, available here (MP3). And the Incident Report is here (PDF).
<<<
## Relaxed crystal structure (computed, ±0.7 kcal/mol per atom)

NaMg14CeO16
Space group P4/mmm (No. 123), 32 atoms in the conventional cell
Cell: a = 8.599 Å, c = 4.334 Å
Na ×1; neighbours 6 O at 2.17–2.25 Å
Ce ×1; neighbours 6 O at 2.17–2.29 Å
Mg ×2; neighbours 6 O at 2.01–2.17 Å
Mg ×4; neighbours 6 O at 1.98–2.32 Å
Mg ×4; neighbours 6 O at 2.09–2.21 Å
Mg ×4; neighbours 6 O at 2.05–2.26 Å
O ×4; neighbours 5 Mg at 2.01–2.26 Å, 1 Ce at 2.29 Å
O ×4; neighbours 5 Mg at 2.05–2.17 Å, 1 Na at 2.25 Å
O ×4; neighbours 6 Mg at 2.14–2.17 Å
O ×1; neighbours 2 Ce at 2.17 Å, 4 Mg at 2.32 Å
O ×2; neighbours 6 Mg at 1.98–2.21 Å
O ×1; neighbours 4 Mg at 2.09 Å, 2 Na at 2.17 Å
Volume 320.5 Å³ per formula unit, formation energy −2203 kcal/mol
Same arrangement of atoms: SrMg14VO16, Mg14CuNbO16, Mg14CoVO16, Mg14TiVO16
>>>
The page goes on here.
In the recordings, runway crew supervisor Sydney Boyd said that Inhofe touched down, then "sky hopped" his 1978 Cessna 340 plus three passengers over personnel and six vehicles before landing. Boyd commented that the aircraft "damn near hit" one red truck. The Incident Report notes that, while en route, Inhofe told a controller he "was familiar with NOTAMS." (His comments made after the event may suggest otherwise.) It also states that airport employees heard the Senator call-in on the UNICOM, but did not respond or alert him of the runway closure prior to his landing.
+++
Crystal structures (computed, from a machine-learned potential, ±5 kJ/mol per atom)

Zr2FeOs
Space group Fm-3m (No. 225), 16 atoms in the conventional cell
Cell: a = 6.447 Å
Zr ×8 at 0.7500 0.7500 0.2500; neighbours 4 Os at 2.79 Å, 4 Fe at 2.79 Å, 6 Zr at 3.22 Å
Fe ×4 at 0.0000 0.5000 0.5000; neighbours 8 Zr at 2.79 Å, 6 Os at 3.22 Å
Os ×4 at 0.0000 0.0000 0.5000; neighbours 8 Zr at 2.79 Å, 6 Fe at 3.22 Å
Volume 67.0 Å³ per formula unit, formation energy -146 kJ/mol

Fe2P
Space group Imm2 (No. 44), 36 atoms in the conventional cell
Cell: a = 6.594 Å, b = 10.116 Å, c = 5.989 Å
Fe ×8 at 0.2229 0.8710 0.6404; neighbours 4 P at 2.22–2.34 Å, 9 Fe at 2.53–2.94 Å
Fe ×4 at 0.2227 0.5000 0.7498; neighbours 4 P at 2.21–2.23 Å, 9 Fe at 2.61–2.94 Å
Fe ×4 at 0.5000 0.7040 0.7838; neighbours 5 P at 2.31–2.44 Å, 12 Fe at 2.63–3.48 Å
Fe ×4 at 0.0000 0.7073 0.8444; neighbours 5 P at 2.38–2.57 Å, 12 Fe at 2.53–3.48 Å
Fe ×2 at 0.5000 0.5000 0.4306; neighbours 5 P at 2.47–2.83 Å, 12 Fe at 2.62–3.31 Å
Fe ×2 at 0.0000 0.5000 0.3902; neighbours 5 P at 2.15–2.39 Å, 12 Fe at 2.61–3.43 Å
P ×8 at 0.2657 0.8346 0.0095; neighbours 9 Fe at 2.21–2.57 Å
P ×2 at 0.5000 0.5000 0.9587; neighbours 9 Fe at 2.22–2.83 Å
P ×2 at 0.0000 0.5000 0.0307; neighbours 9 Fe at 2.15–2.38 Å
Volume 33.3 Å³ per formula unit, formation energy -116 kJ/mol

FeP4
Space group C2/c (No. 15), 40 atoms in the conventional cell
Cell: a = 5.038 Å, b = 10.365 Å, c = 11.032 Å, β = 91.19 °
Fe ×4 at 0.5000 0.4237 0.7500; neighbours 6 P at 2.18–2.26 Å, 2 Fe at 3.51 Å
Fe ×4 at 0.7500 0.2500 0.0000; neighbours 6 P at 2.20–2.32 Å, 2 Fe at 3.51 Å
P ×8 at 0.0606 0.3972 0.0240; neighbours 3 P at 2.19–2.28 Å, 1 Fe at 2.20 Å
P ×8 at 0.0400 0.0927 0.0495; neighbours 2 P at 2.19–2.24 Å, 2 Fe at 2.23–2.25 Å
P ×8 at 0.2007 0.4280 0.2158; neighbours 3 P at 2.17–2.24 Å, 1 Fe at 2.18 Å
P ×8 at 0.2006 0.2669 0.7079; neighbours 2 P at 2.24 Å, 2 Fe at 2.26–2.32 Å
Volume 72.0 Å³ per formula unit, formation energy -188 kJ/mol

---

### Fe2P
Space group P-62m (No. 189), 9 atoms in the conventional cell
Cell: a = 5.822 Å, c = 3.419 Å
Fe ×3 at 0.5920 0.0000 0.0000; neighbours 5 P at 2.37–2.46 Å, 12 Fe at 2.59–3.42 Å
Fe ×3 at 0.0000 0.2572 0.5000; neighbours 4 P at 2.20–2.27 Å, 10 Fe at 2.59–3.42 Å
P ×2 at 0.6667 0.3333 0.5000; neighbours 9 Fe at 2.20–2.46 Å
P ×1 at 0.0000 0.0000 0.0000; neighbours 9 Fe at 2.27–2.37 Å
Volume 33.4 Å³ per formula unit, formation energy -117 kJ/mol

### FeP
Space group Pnma (No. 62), 8 atoms in the conventional cell
Cell: a = 5.155 Å, b = 3.063 Å, c = 5.758 Å
Fe ×4 at 0.5008 0.2500 0.7009; neighbours 6 P at 2.23–2.34 Å, 6 Fe at 2.64–3.06 Å
P ×4 at 0.6902 0.2500 0.0677; neighbours 6 Fe at 2.23–2.34 Å
Volume 22.7 Å³ per formula unit, formation energy -103 kJ/mol

### ScFe4P2
Space group P4_2/mnm (No. 136), 14 atoms in the conventional cell
Cell: a = 6.879 Å, c = 3.624 Å
Sc ×2 at 0.5000 0.5000 0.5000; neighbours 6 P at 2.75–2.79 Å, 12 Fe at 3.02–3.06 Å, 2 Sc at 3.62 Å
Fe ×8 at 0.8401 0.5856 0.0000; neighbours 3 P at 2.25–2.30 Å, 6 Fe at 2.48–2.53 Å, 3 Sc at 3.02–3.06 Å
P ×4 at 0.2825 0.7175 0.0000; neighbours 6 Fe at 2.25–2.30 Å, 3 Sc at 2.75–2.79 Å
Volume 85.7 Å³ per formula unit, formation energy -445 kJ/mol
Same arrangement of atoms: LuNi4As2, YNi4As2, HoNi4As2, TbNi4As2
+++
Listed in the incident report are recommendations for "systemic corrective action" that include publishing NOTAMS in plain english and making sure UNICOMs are manned while people or equipment are on the runways. The report states that "NOTAMS are sometimes difficult to read and understand" and "pilots may be more apt to check" them if they were easier to understand. As for Inhofe, the FAA's investigation yielded no legal enforcement action. The Senator was required to go to "remedial training" (PDF), which he has since completed. In response to the release of these latest details, Inhofe offered a statement which says in part, "This is an old story, and the FAA and I have long consider the matter closed." Inhofe expressly noted that he has not admitted to a violation and says he was "cleared to approach by the FAA prior to landing on the runway."